Saturday, January 15, 2011

Surveying with a 3502 (followup post)

+++
Crystal structure (calculated, ±0.03 eV per atom)

Cs2MoO4
Space group Pnma (No. 62), 28 atoms in the conventional cell
Cell: a = 8.470 Å, b = 6.429 Å, c = 11.491 Å
Cs ×4 at 0.1679 0.7500 0.9131; neighbours 11 O at 2.97–3.99 Å
Cs ×4 at 0.4876 0.7500 0.2041; neighbours 9 O at 3.02–3.50 Å
Mo ×4 at 0.7269 0.7500 0.9219; neighbours 4 O at 1.76 Å
O ×4 at 0.5187 0.7500 0.9167; neighbours 1 Mo at 1.76 Å, 5 Cs at 2.97–3.99 Å
O ×4 at 0.7931 0.7500 0.0682; neighbours 1 Mo at 1.77 Å, 5 Cs at 3.02–3.64 Å
O ×8 at 0.8009 0.9754 0.8524; neighbours 1 Mo at 1.77 Å, 5 Cs at 3.04–3.56 Å
Volume 156.4 Å³ per formula unit, formation energy -15.76 eV per formula unit
+++
The page goes on here.

As a followup to my previous post on surveying with Cisco 3502 series Access Points, I've been playing around with a few options that ultimately get the job done. As you may recall, the Cisco 3502i Access Points have different radios in them than then 1142 Access Point making the 1142 an unsuitable substitute for a site survey for those customers looking for a literal real-world picture of what a 3502 deployment will look like. Because I have several customers that won't accept an 1142 substitute survey for a 3502i deployment, I've been wrestling with the best way to get this done.
  Since there was no autonomous image available, the best alternative has been to join a 3502 up to a controller, put it in H-REAP mode with a static IP address and use the same IP address as the Access Points default gateway. This prevented the AP from feeling stranded and rebooting every 15 minutes (hard to do a survey when that's happening).
  Recently a little birdie from Cisco called me (you know who you are and thanks!) and let me know that the 1262 Autonomous code has been posted to CCO and that since the 1262 and the 3502i/e share radio chipsets, there is a good chance that the Autonomous image would work across all three models. I decided to give it a go and here's what that attempt looked like:

## Relaxed crystal structures (computed, from a machine-learned potential, ±6 kJ/mol per atom)

Pm2CdHg
Space group Fm-3m (No. 225), 16 atoms in the conventional cell
Cell: a = 7.509 Å
Pm ×8 at 0.7500 0.7500 0.2500
Cd ×4 at 0.0000 0.0000 0.5000
Hg ×4 at 0.5000 0.0000 0.5000
Volume 105.8 Å³ per formula unit, formation energy −190 kJ/mol
Same arrangement of atoms: Tm2PtCu, Pm2AuSi, Y2RhAu, Ac2ZnHg

PrCdHg2
Space group Fm-3m (No. 225), 16 atoms in the conventional cell
Cell: a = 7.194 Å
Pr ×4 at 0.5000 0.5000 0.0000
Cd ×4 at 0.5000 0.5000 0.5000
Hg ×8 at 0.2500 0.7500 0.7500
Volume 93.1 Å³ per formula unit, formation energy −213 kJ/mol
Same arrangement of atoms: CaYHg2, HoErZn2, Mg2PmDy, Be2CoAu

PuCdHg2
Space group Fm-3m (No. 225), 16 atoms in the conventional cell
Cell: a = 7.154 Å
Pu ×4 at 0.5000 0.5000 0.5000
Cd ×4 at 0.0000 0.5000 0.5000
Hg ×8 at 0.7500 0.7500 0.7500
Volume 91.5 Å³ per formula unit, formation energy −138 kJ/mol
Same arrangement of atoms: LiSmHg2, CrTcAl2, SrAcAu2, Ru2NbCl

* * *

# Na3XN6O12, X = Co, Rh and Ir, space group R-3m (No. 166) (calculated, ±0.03 eV per atom)

compound: Na3CoN6O12, Na3RhN6O12, Na3IrN6O12
a (Å): 7.765, 7.900, 7.902
c (Å): 14.653, 14.636, 14.618
volume per formula unit (Å³): 255.1, 263.7, 263.5
energy of formation (eV per formula unit): -15.85, -15.86, -15.71

* * *

# Na3ABr6, A = Gd, Dy, Ho and Tm, space group P2_1/c (No. 14) (±0.03 eV/atom)

{"compound": "Na3GdBr6", "a (Å)": "7.131", "b (Å)": "7.665", "c (Å)": "12.717", "β (°)": "122.9", "volume per formula unit (Å³)": "291.8", "A–Br distance (Å)": "2.79", "energy of formation (eV/atom)": "-1.937"}
{"compound": "Na3DyBr6", "a (Å)": "7.096", "b (Å)": "7.643", "c (Å)": "12.676", "β (°)": "122.9", "volume per formula unit (Å³)": "288.5", "A–Br distance (Å)": "2.77", "energy of formation (eV/atom)": "-1.951"}
{"compound": "Na3HoBr6", "a (Å)": "7.083", "b (Å)": "7.631", "c (Å)": "12.658", "β (°)": "123.0", "volume per formula unit (Å³)": "286.9", "A–Br distance (Å)": "2.75", "energy of formation (eV/atom)": "-1.952"}
{"compound": "Na3TmBr6", "a (Å)": "7.069", "b (Å)": "7.615", "c (Å)": "12.630", "β (°)": "123.1", "volume per formula unit (Å³)": "284.8", "A–Br distance (Å)": "2.73", "energy of formation (eV/atom)": "-1.946"}

* * *

# Na3T2Si2PO12, T = Ti, Zr and Hf, space group Cc (No. 9) (±3 kJ/mol per atom)

compound,a (Å),b (Å),c (Å),β (°),volume per formula unit (Å³),T–O distance (Å),formation energy from the elements (kJ/mol)
Na3Ti2Si2PO12,15.163,8.771,8.766,124.9,239.1,1.79,-5626
Na3Zr2Si2PO12,15.667,9.066,9.023,124.6,263.6,1.96,-5948
Na3Hf2Si2PO12,15.618,9.036,9.000,124.6,261.4,1.95,-6011

Tools used:
1) PC with it's IP address set to
2) running a TFTP server
3) the following IOS images from CCO: ap3g1-k9w7-tar.124-25d.JA.tar (6.5M) and ap3g1-rcvk9w8-tar.124-23c.JA.tar (2.3M)
4) A 3502 Access Point with a local power supply attached to the PC and a console connection to the AP to watch the fun!

To convert to autonomous image:
Step 1) Duplicate your ap3g1-k9w7-tar.124-25d.JA.tar image (the larger of the two) and rename it to ap3g1-k9w7-tar.default. Place this file in the root of your TFTP server.
Step 2) Depress the MODE button on your AP and power it up - release the MODE button when the LED on front turns red.
Step 3) Watch the image download
It should look something like:

button is pressed, wait for button to be released...
button pressed for 22 seconds
process_config_recovery: set IP address and config to default
process_config_recovery: image recovery
image_recovery: Download default IOS tar image tftp://

Unable to create temp dir "flash:/update"
examining image...
extracting info (283 bytes)
Image info:
    Version Suffix: k9w7-.124-25d.JA
    Image Name: ap3g1-k9w7-mx.124-25d.JA
    Version Directory: ap3g1-k9w7-mx.124-25d.JA
    Ios Image Size: 5673472
    Total Image Size: 6502912
    Image Feature: WIRELESS LAN
    Image Family: AP3G1
    Wireless Switch Management Version:
Extracting files...
ap3g1-k9w7-mx.124-25d.JA/ (directory) 0 (bytes)
ap3g1-k9w7-mx.124-25d.JA/html/ (directory) 0 (bytes)

Once the image completes downloading, your AP should reboot. At that point, you should have a fully functional 3502i/e Access Point (less Spectrum Expert functionality of course) running autonomous code that you can then use to survey with!

Once you're done with your site survey, if you no longer need your survey AP to be running autonomous code and want to put it back to lightweight mode, you can do the following:

To convert to lightweight image:
Step 1) Duplicate your ap3g1-rcvk9w8-tar.124-23c.JA.tar image (the smaller of the two) and rename it to ap3g1-k9w7-tar.default. Place this file in the root of your TFTP server.
Step 2) Depress the MODE button on your AP and power it up - release the MODE button when the LED on front turns red.
Step 3) Watch the image download
It should look something like:

Waiting for PHY auto negotiation to complete... done
Ethernet speed is 1000 Mb - FULL duplex
button is pressed, wait for button to be released...
button pressed for 21 seconds
process_config_recovery: set IP address and config to default
process_config_recovery: image recovery
image_recovery: Download default IOS tar image tftp://

Unable to create temp dir "flash:/update"
examining image...
extracting info (274 bytes)
Image info:
    Version Suffix: rcvk9w8-
    Image Name: ap3g1-rcvk9w8-mx
    Version Directory: ap3g1-rcvk9w8-mx
    Ios Image Size: 2284032
    Total Image Size: 2284032
    Image Family: AP3G1
    Wireless Switch Management Version:
Extracting files...
ap3g1-rcvk9w8-mx/ (directory) 0 (bytes)
extracting ap3g1-rcvk9w8-mx/ap3g1-rcvk9w8-mx (2281426 bytes).....................................

Once that completes, your AP should be 'back to normal'. If you find any residual config on the AP, once it joins back up to your controller, you may want to do a 'Clear All Config' from the AP page.

Some things to note are:
1) Most Windows installations will hide your file extensions by default. Don't forget to remove the .tar extension from your file names when you're moving them around else your TFTP server may throw a 'file not found' error.
2) Watch your console connection. I've seen it ask for the filename of ap3g1-k9w7-tar.default as well as c3500-k9w7-tar.default.  Just watch for the image name that it's looking for and rename your image accordingly.